'''
# Crystal structure (computed, machine-learned potential, ±0.7 kcal/mol per atom)

### NaNi4P3O12
Space group Pnnm (No. 58), 80 atoms in the conventional cell
Cell: a = 9.400 Å, b = 15.970 Å, c = 6.090 Å
Na ×4 at 0.7308 0.4789 0.5000; neighbours 4 O at 2.48–2.61 Å
Ni ×8 at 0.7548 0.7034 0.2510; neighbours 6 O at 2.01–2.26 Å
Ni ×4 at 0.9912 0.8571 0.5000; neighbours 6 O at 1.93–2.20 Å
Ni ×4 at 0.5401 0.9077 0.5000; neighbours 5 O at 1.94–2.04 Å
P ×4 at 0.9574 0.7805 0.0000; neighbours 4 O at 1.52–1.58 Å
P ×4 at 0.2928 0.4650 0.0000; neighbours 4 O at 1.49–1.56 Å
P ×4 at 0.5497 0.8403 0.0000; neighbours 4 O at 1.51–1.60 Å
O ×4 at 0.3681 0.9790 0.5000; neighbours 1 P at 1.53 Å, 2 Ni at 1.98–2.00 Å
O ×8 at 0.1044 0.1831 0.7891; neighbours 1 P at 1.52 Å, 2 Ni at 2.08–2.26 Å
O ×8 at 0.8384 0.0889 0.2982; neighbours 1 P at 1.56 Å, 2 Ni at 2.05–2.20 Å, 1 Na at 2.61 Å
O ×8 at 0.3996 0.1128 0.2000; neighbours 1 P at 1.51 Å, 1 Ni at 1.94 Å, 1 Na at 2.48 Å
O ×4 at 0.8631 0.9514 0.5000; neighbours 1 P at 1.49 Å, 1 Ni at 1.93 Å
O ×4 at 0.6184 0.7487 0.0000; neighbours 1 P at 1.60 Å, 3 Ni at 2.07–2.12 Å
O ×4 at 0.3970 0.8119 0.5000; neighbours 1 P at 1.58 Å, 3 Ni at 2.04 Å
O ×4 at 0.1141 0.3300 0.5000; neighbours 1 P at 1.55 Å, 2 Ni at 2.03 Å
O ×4 at 0.3799 0.2750 0.5000; neighbours 1 P at 1.53 Å, 2 Ni at 2.01 Å
Volume 228.5 Å³ per formula unit, formation energy -961 kcal/mol

* * *

# Crystal structure (±0.03 eV/atom)

NaNi2P3O10
Space group P2_1/m (No. 11), 32 atoms in the conventional cell
Cell: a = 4.638 Å, b = 8.378 Å, c = 8.917 Å, β = 97.99 °
Na ×2 at 0.0000 0.0000 0.0000
Ni ×4 at 0.0458 0.9289 0.3427
P ×2 at 0.3362 0.7500 0.8143
P ×2 at 0.3930 0.2500 0.4625
P ×2 at 0.5179 0.2500 0.8466
O ×4 at 0.1660 0.9009 0.7959
O ×2 at 0.2030 0.2500 0.7688
O ×4 at 0.2293 0.4020 0.4901
O ×2 at 0.2963 0.7500 0.4564
O ×4 at 0.3202 0.9011 0.1788
O ×2 at 0.5351 0.7500 0.9756
O ×2 at 0.4098 0.2500 0.2852
Volume 171.6 Å³ per formula unit, formation energy -2.263 eV/atom
'''

Starting at the line with "0.5401 0.9077", write out the rest of the lines further up.

Ni ×4 at 0.5401 0.9077 0.5000; neighbours 5 O at 1.94–2.04 Å
P ×4 at 0.9574 0.7805 0.0000; neighbours 4 O at 1.52–1.58 Å
P ×4 at 0.2928 0.4650 0.0000; neighbours 4 O at 1.49–1.56 Å
P ×4 at 0.5497 0.8403 0.0000; neighbours 4 O at 1.51–1.60 Å
O ×4 at 0.3681 0.9790 0.5000; neighbours 1 P at 1.53 Å, 2 Ni at 1.98–2.00 Å
O ×8 at 0.1044 0.1831 0.7891; neighbours 1 P at 1.52 Å, 2 Ni at 2.08–2.26 Å
O ×8 at 0.8384 0.0889 0.2982; neighbours 1 P at 1.56 Å, 2 Ni at 2.05–2.20 Å, 1 Na at 2.61 Å
O ×8 at 0.3996 0.1128 0.2000; neighbours 1 P at 1.51 Å, 1 Ni at 1.94 Å, 1 Na at 2.48 Å
O ×4 at 0.8631 0.9514 0.5000; neighbours 1 P at 1.49 Å, 1 Ni at 1.93 Å
O ×4 at 0.6184 0.7487 0.0000; neighbours 1 P at 1.60 Å, 3 Ni at 2.07–2.12 Å
O ×4 at 0.3970 0.8119 0.5000; neighbours 1 P at 1.58 Å, 3 Ni at 2.04 Å
O ×4 at 0.1141 0.3300 0.5000; neighbours 1 P at 1.55 Å, 2 Ni at 2.03 Å
O ×4 at 0.3799 0.2750 0.5000; neighbours 1 P at 1.53 Å, 2 Ni at 2.01 Å
Volume 228.5 Å³ per formula unit, formation energy -961 kcal/mol

* * *

# Crystal structure (±0.03 eV/atom)

NaNi2P3O10
Space group P2_1/m (No. 11), 32 atoms in the conventional cell
Cell: a = 4.638 Å, b = 8.378 Å, c = 8.917 Å, β = 97.99 °
Na ×2 at 0.0000 0.0000 0.0000
Ni ×4 at 0.0458 0.9289 0.3427
P ×2 at 0.3362 0.7500 0.8143
P ×2 at 0.3930 0.2500 0.4625
P ×2 at 0.5179 0.2500 0.8466
O ×4 at 0.1660 0.9009 0.7959
O ×2 at 0.2030 0.2500 0.7688
O ×4 at 0.2293 0.4020 0.4901
O ×2 at 0.2963 0.7500 0.4564
O ×4 at 0.3202 0.9011 0.1788
O ×2 at 0.5351 0.7500 0.9756
O ×2 at 0.4098 0.2500 0.2852
Volume 171.6 Å³ per formula unit, formation energy -2.263 eV/atom